[Material]
~~~
Crystal structures (computed, ±1.2 kcal/mol per atom)

TbCu
Space group Pm-3m (No. 221), 2 atoms in the conventional cell
Cell: a = 3.461 Å
Tb ×1 at 0.0000 0.0000 0.0000; neighbours 8 Cu at 3.00 Å, 6 Tb at 3.46 Å
Cu ×1 at 0.5000 0.5000 0.5000; neighbours 8 Tb at 3.00 Å
Volume 41.4 Å³ per formula unit, formation energy -10 kcal/mol

TbCu5
Space group P6/mmm (No. 191), 6 atoms in the conventional cell
Cell: a = 5.020 Å, c = 4.069 Å
Tb ×1 at 0.0000 0.0000 0.0000; neighbours 18 Cu at 2.90–3.23 Å, 2 Tb at 4.07 Å
Cu ×3 at 0.0000 0.5000 0.5000; neighbours 8 Cu at 2.50 Å, 4 Tb at 3.23 Å
Cu ×2 at 0.3333 0.6667 0.0000; neighbours 9 Cu at 2.50–2.90 Å, 3 Tb at 2.90 Å
Volume 88.8 Å³ per formula unit, formation energy -23 kcal/mol

TbCuTe2
Space group P3m1 (No. 156), 4 atoms in the conventional cell
Cell: a = 4.329 Å, c = 6.863 Å
Tb ×1 at 0.0000 0.0000 0.9892; neighbours 6 Te at 3.02–3.12 Å, 3 Cu at 3.59 Å, 6 Tb at 4.33 Å
Cu ×1 at 0.3333 0.6667 0.3639; neighbours 4 Te at 2.60 Å, 3 Tb at 3.59 Å
Te ×1 at 0.3333 0.6667 0.7432; neighbours 1 Cu at 2.60 Å, 3 Tb at 3.02 Å
Te ×1 at 0.6667 0.3333 0.2617; neighbours 3 Cu at 2.60 Å, 3 Tb at 3.12 Å
Volume 111.4 Å³ per formula unit, formation energy -99 kcal/mol

Tb8Cu3Te16
Space group P1 (No. 1), 27 atoms in the conventional cell
Cell: a = 8.117 Å, b = 9.708 Å, c = 9.727 Å, α = 101.87 °, β = 90.02 °, γ = 90.07 °
Tb ×1 at 0.4371 0.0011 0.2452; neighbours 8 Te at 3.04–3.35 Å, 2 Cu at 3.16–3.75 Å, 3 Tb at 4.30–4.84 Å
Tb ×1 at 0.0580 0.2525 0.4944; neighbours 8 Te at 3.04–3.26 Å, 1 Cu at 3.33 Å, 3 Tb at 4.35–4.85 Å
Tb ×1 at 0.4440 0.5052 0.7463; neighbours 8 Te at 3.03–3.27 Å, 1 Cu at 3.32 Å, 4 Tb at 4.36–4.85 Å
Tb ×1 at 0.9458 0.2415 0.0025; neighbours 8 Te at 3.06–3.25 Å, 1 Cu at 3.13 Å, 4 Tb at 4.37–4.85 Å
Tb ×1 at 0.0611 0.7577 0.9935; neighbours 8 Te at 3.07–3.36 Å, 2 Cu at 3.14–3.18 Å, 4 Tb at 4.30–4.83 Å
Tb ×1 at 0.5569 0.4960 0.2552; neighbours 8 Te at 3.07–3.28 Å, 2 Cu at 3.32–3.94 Å, 3 Tb at 4.38–4.85 Å
Tb ×1 at 0.9385 0.7509 0.5062; neighbours 8 Te at 3.04–3.36 Å, 2 Cu at 3.18–3.79 Å, 3 Tb at 4.36–4.83 Å
Tb ×1 at 0.5544 0.9973 0.7564; neighbours 8 Te at 3.05–3.27 Å, 1 Cu at 3.13 Å, 4 Tb at 4.36–4.84 Å
Cu ×1 at 0.7004 0.0825 0.4877; neighbours 4 Te at 2.58–2.67 Å, 4 Tb at 3.13–3.79 Å
Cu ×1 at 0.8036 0.5079 0.9090; neighbours 4 Te at 2.57–2.69 Å, 4 Tb at 3.13–3.94 Å
Cu ×1 at 0.2043 0.6711 0.2633; neighbours 4 Te at 2.58–2.68 Å, 4 Tb at 3.14–3.75 Å
Te ×1 at 0.7513 0.2138 0.2841; neighbours 1 Cu at 2.60 Å, 2 Te at 3.05–3.07 Å, 4 Tb at 3.19–3.25 Å
Te ×1 at 0.4069 0.1871 0.5744; neighbours 1 Cu at 2.66 Å, 4 Tb at 3.04–3.35 Å
Te ×1 at 0.9109 0.0644 0.6822; neighbours 1 Cu at 2.58 Å, 4 Tb at 3.08–3.25 Å
Te ×1 at 0.7518 0.4669 0.5331; neighbours 2 Te at 3.07 Å, 4 Tb at 3.19–3.22 Å
Te ×1 at 0.2508 0.0376 0.9616; neighbours 2 Te at 3.04 Å, 4 Tb at 3.15–3.23 Å
Te ×1 at 0.5899 0.3197 0.9377; neighbours 1 Cu at 2.57 Å, 4 Tb at 3.08–3.27 Å
Te ×1 at 0.0971 0.4243 0.8131; neighbours 1 Cu at 2.63 Å, 4 Tb at 3.03–3.36 Å
Te ×1 at 0.2522 0.2821 0.2130; neighbours 2 Te at 3.04–3.09 Å, 4 Tb at 3.19–3.22 Å
Te ×1 at 0.7474 0.7161 0.7862; neighbours 1 Cu at 2.59 Å, 2 Te at 3.05–3.08 Å, 4 Tb at 3.17–3.22 Å
Te ×1 at 0.4142 0.6856 0.0683; neighbours 1 Cu at 2.58 Å, 4 Tb at 3.07–3.27 Å
Te ×1 at 0.9100 0.5619 0.1765; neighbours 2 Cu at 2.68 Å, 4 Tb at 3.07–3.36 Å
Te ×1 at 0.7485 0.9630 0.0370; neighbours 2 Te at 3.05 Å, 4 Tb at 3.20–3.23 Å
Te ×1 at 0.2495 0.5354 0.4641; neighbours 1 Cu at 2.60 Å, 2 Te at 3.08 Å, 4 Tb at 3.19–3.25 Å
~~~

[Request]
Copy the lines above exactly.

[Reply]
Crystal structures (computed, ±1.2 kcal/mol per atom)

TbCu
Space group Pm-3m (No. 221), 2 atoms in the conventional cell
Cell: a = 3.461 Å
Tb ×1 at 0.0000 0.0000 0.0000; neighbours 8 Cu at 3.00 Å, 6 Tb at 3.46 Å
Cu ×1 at 0.5000 0.5000 0.5000; neighbours 8 Tb at 3.00 Å
Volume 41.4 Å³ per formula unit, formation energy -10 kcal/mol

TbCu5
Space group P6/mmm (No. 191), 6 atoms in the conventional cell
Cell: a = 5.020 Å, c = 4.069 Å
Tb ×1 at 0.0000 0.0000 0.0000; neighbours 18 Cu at 2.90–3.23 Å, 2 Tb at 4.07 Å
Cu ×3 at 0.0000 0.5000 0.5000; neighbours 8 Cu at 2.50 Å, 4 Tb at 3.23 Å
Cu ×2 at 0.3333 0.6667 0.0000; neighbours 9 Cu at 2.50–2.90 Å, 3 Tb at 2.90 Å
Volume 88.8 Å³ per formula unit, formation energy -23 kcal/mol

TbCuTe2
Space group P3m1 (No. 156), 4 atoms in the conventional cell
Cell: a = 4.329 Å, c = 6.863 Å
Tb ×1 at 0.0000 0.0000 0.9892; neighbours 6 Te at 3.02–3.12 Å, 3 Cu at 3.59 Å, 6 Tb at 4.33 Å
Cu ×1 at 0.3333 0.6667 0.3639; neighbours 4 Te at 2.60 Å, 3 Tb at 3.59 Å
Te ×1 at 0.3333 0.6667 0.7432; neighbours 1 Cu at 2.60 Å, 3 Tb at 3.02 Å
Te ×1 at 0.6667 0.3333 0.2617; neighbours 3 Cu at 2.60 Å, 3 Tb at 3.12 Å
Volume 111.4 Å³ per formula unit, formation energy -99 kcal/mol

Tb8Cu3Te16
Space group P1 (No. 1), 27 atoms in the conventional cell
Cell: a = 8.117 Å, b = 9.708 Å, c = 9.727 Å, α = 101.87 °, β = 90.02 °, γ = 90.07 °
Tb ×1 at 0.4371 0.0011 0.2452; neighbours 8 Te at 3.04–3.35 Å, 2 Cu at 3.16–3.75 Å, 3 Tb at 4.30–4.84 Å
Tb ×1 at 0.0580 0.2525 0.4944; neighbours 8 Te at 3.04–3.26 Å, 1 Cu at 3.33 Å, 3 Tb at 4.35–4.85 Å
Tb ×1 at 0.4440 0.5052 0.7463; neighbours 8 Te at 3.03–3.27 Å, 1 Cu at 3.32 Å, 4 Tb at 4.36–4.85 Å
Tb ×1 at 0.9458 0.2415 0.0025; neighbours 8 Te at 3.06–3.25 Å, 1 Cu at 3.13 Å, 4 Tb at 4.37–4.85 Å
Tb ×1 at 0.0611 0.7577 0.9935; neighbours 8 Te at 3.07–3.36 Å, 2 Cu at 3.14–3.18 Å, 4 Tb at 4.30–4.83 Å
Tb ×1 at 0.5569 0.4960 0.2552; neighbours 8 Te at 3.07–3.28 Å, 2 Cu at 3.32–3.94 Å, 3 Tb at 4.38–4.85 Å
Tb ×1 at 0.9385 0.7509 0.5062; neighbours 8 Te at 3.04–3.36 Å, 2 Cu at 3.18–3.79 Å, 3 Tb at 4.36–4.83 Å
Tb ×1 at 0.5544 0.9973 0.7564; neighbours 8 Te at 3.05–3.27 Å, 1 Cu at 3.13 Å, 4 Tb at 4.36–4.84 Å
Cu ×1 at 0.7004 0.0825 0.4877; neighbours 4 Te at 2.58–2.67 Å, 4 Tb at 3.13–3.79 Å
Cu ×1 at 0.8036 0.5079 0.9090; neighbours 4 Te at 2.57–2.69 Å, 4 Tb at 3.13–3.94 Å
Cu ×1 at 0.2043 0.6711 0.2633; neighbours 4 Te at 2.58–2.68 Å, 4 Tb at 3.14–3.75 Å
Te ×1 at 0.7513 0.2138 0.2841; neighbours 1 Cu at 2.60 Å, 2 Te at 3.05–3.07 Å, 4 Tb at 3.19–3.25 Å
Te ×1 at 0.4069 0.1871 0.5744; neighbours 1 Cu at 2.66 Å, 4 Tb at 3.04–3.35 Å
Te ×1 at 0.9109 0.0644 0.6822; neighbours 1 Cu at 2.58 Å, 4 Tb at 3.08–3.25 Å
Te ×1 at 0.7518 0.4669 0.5331; neighbours 2 Te at 3.07 Å, 4 Tb at 3.19–3.22 Å
Te ×1 at 0.2508 0.0376 0.9616; neighbours 2 Te at 3.04 Å, 4 Tb at 3.15–3.23 Å
Te ×1 at 0.5899 0.3197 0.9377; neighbours 1 Cu at 2.57 Å, 4 Tb at 3.08–3.27 Å
Te ×1 at 0.0971 0.4243 0.8131; neighbours 1 Cu at 2.63 Å, 4 Tb at 3.03–3.36 Å
Te ×1 at 0.2522 0.2821 0.2130; neighbours 2 Te at 3.04–3.09 Å, 4 Tb at 3.19–3.22 Å
Te ×1 at 0.7474 0.7161 0.7862; neighbours 1 Cu at 2.59 Å, 2 Te at 3.05–3.08 Å, 4 Tb at 3.17–3.22 Å
Te ×1 at 0.4142 0.6856 0.0683; neighbours 1 Cu at 2.58 Å, 4 Tb at 3.07–3.27 Å
Te ×1 at 0.9100 0.5619 0.1765; neighbours 2 Cu at 2.68 Å, 4 Tb at 3.07–3.36 Å
Te ×1 at 0.7485 0.9630 0.0370; neighbours 2 Te at 3.05 Å, 4 Tb at 3.20–3.23 Å
Te ×1 at 0.2495 0.5354 0.4641; neighbours 1 Cu at 2.60 Å, 2 Te at 3.08 Å, 4 Tb at 3.19–3.25 Å